**Material**
'''
Polymorphs of Mg3C (computed, ±7 meV/atom)

a) P2_1/m, 64.6 Å³ per formula unit, relative energy 0 meV/atom; a = 6.024 Å, b = 3.299 Å, c = 6.787 Å, β = 106.8 °
   Mg (0.450, 0.750, 0.688): 2 C at 2.33 Å, 11 Mg at 2.69–3.30 Å
   Mg (0.892, 0.750, 0.640): 2 C at 2.28 Å, 11 Mg at 2.78–3.30 Å
   Mg (0.810, 0.750, 0.033): 3 C at 2.29–2.66 Å, 10 Mg at 2.69–3.30 Å
   C (0.266, 0.750, 0.212): 7 Mg at 2.28–2.66 Å

b) I4mm, 90.1 Å³ per formula unit, relative energy 49 meV/atom; a = 4.138 Å, c = 10.522 Å
   Mg (0.500, 0.000, 0.703): 2 C at 2.14 Å, 8 Mg at 2.93–3.36 Å
   Mg (0.000, 0.000, 0.951): 1 C at 2.09 Å, 8 Mg at 3.33–3.36 Å
   C (0.500, 0.500, 0.649): 5 Mg at 2.09–2.14 Å
'''

**Request**
Starting at the line with "10.522", write out the rest of the lines before this.

**Reply**
b) I4mm, 90.1 Å³ per formula unit, relative energy 49 meV/atom; a = 4.138 Å, c = 10.522 Å
   Mg (0.500, 0.000, 0.703): 2 C at 2.14 Å, 8 Mg at 2.93–3.36 Å
   Mg (0.000, 0.000, 0.951): 1 C at 2.09 Å, 8 Mg at 3.33–3.36 Å
   C (0.500, 0.500, 0.649): 5 Mg at 2.09–2.14 Å